Enthalpies of isomers of C8H14F3NO, computed (isolated molecules, 298.15 K, ±0.01 eV)

{"isomer": "CN(C)[C@H]1CC[C@@H](OC(F)(F)F)C1", "enthalpy_above_the_lowest_of_these_ev": 0.025}
{"isomer": "CN(C)[C@H]1CC[C@H](OC(F)(F)F)C1", "enthalpy_above_the_lowest_of_these_ev": 0.000}

One line before this contains "0.025}". Quote it in full.

{"isomer": "CN(C)[C@H]1CC[C@@H](OC(F)(F)F)C1", "enthalpy_above_the_lowest_of_these_ev": 0.025}

"Okay," she said a bit thoughtfully, "now I want to capture how you guys can be professional, but at the same time still have that childish friendship."

"Childish?!" Houssam protested.

"Yeah! We aren't childish!"

Hana laughed.

"Okay, fine you aren't. I just meant that you guys have such an amazing friendship that is strong and obviously meaningful, but you guys also have fun with each other. So I want to capture the essence of your relationship."

Freddy nodded.

"Okay, like how Houssam makes smiley face chocolate chip pancakes every Sunday?" he asked, and Hana laughed.


"Or how Freddy is always at my house eating my pancakes!?" Houssam exclaimed, and all three of them laughed.

"Exactly. Show me something that defines your friendship."

To her astonishment Houssam pounced on Freddy and put him in a headlock, and once she had gotten over her surprise, she laughed, and began to take pictures. They wrestled for another few minutes before sitting up, both of them laughing their heads off. Hana couldn't click fast enough, smiling at how happy they looked in the frames.

"Okay do you guys have any special handshakes?"

Houssam grinned.

"Like middle school secret handshakes?"

"Something like that."

"Well we don't have an official handshake, but before every game, we do a sort of mini dance number,"

Hana's eyebrows raised in amusement.

"A dance number?"

Freddy laughed.

"Yeah! It's pretty cool! Come on let's show her!"

Houssam groaned.

"I don't want to."

"Come on! Please!" she pleaded, and eventually he nodded.

"Okay." He stood up, Freddy jumping up excitedly next to him, and they quickly did a series of movements and handshakes and little dance moves, and by the end, Hana was tearing up she was laughing so hard.

"That was great!" she exclaimed, rolling back through the pictures she had taken, still giggling.

"Are you laughing at us!?" Houssam demanded, and she shook her head.

"I'm laughing with you!"

Freddy laughed and turned towards Houssam.

"I like her! I like her a lot!"

Houssam didn't say anything but the way he was looking at Hana sent a clear message, and she felt herself blush again.

They continued to take pictures for another hour before Harold returned.

"Alright! I think that's enough for today! Tomorrow we can go on location to Central Park and get some shots!" he exclaimed, and both Freddy and Houssam groaned.

"Central Park!? What are we supposed to ride the carousal together?! Come on Harold!"

"Fine, fine what do you suggest Hana?"

"I think we should go to the place where they practice for their games."

Houssam's eyes lit up.

"That's brilliant! You can take pictures of how Freddy and I help each other train!"

Harold nodded.

Twice Upon Qadr - A Shot At Love **EDITING** Where stories live. Discover now